[Data]
+++
**Bond lengths and angles of CC(=O)N[C@@H](C)c1cnc(OC(=O)[C@]23CC[C@H]2CCNC3)o1, computed (gas phase, atoms numbered as in the SMILES, hydrogens last)**

| bond | length (Å) |
| --- | --- |
| C1-C2 | 1.508 |
| C2=O3 | 1.219 |
| C2-N4 | 1.360 |
| N4-C5 | 1.455 |
| C5-C6 | 1.526 |
| C5-C7 | 1.484 |
| C7:C8 | 1.349 |
| C8:N9 | 1.396 |
| N9:C10 | 1.280 |
| C10-O11 | 1.347 |
| O11-C12 | 1.390 |
| C12=O13 | 1.195 |
| C12-C14 | 1.488 |
| C14-C15 | 1.547 |
| C15-C16 | 1.548 |
| C16-C17 | 1.547 |
| C17-C18 | 1.517 |
| C18-C19 | 1.526 |
| C19-N20 | 1.459 |
| N20-C21 | 1.449 |
| C10:O22 | 1.344 |
| O22:C7 | 1.381 |
| C17-C14 | 1.548 |
| C21-C14 | 1.547 |

| angle | value (degrees) |
| --- | --- |
| C1-C2-O3 | 122.3 |
| C1-C2-N4 | 115.7 |
| O3-C2-N4 | 122.0 |
| C2-N4-C5 | 120.9 |
| N4-C5-C6 | 111.5 |
| N4-C5-C7 | 109.5 |
| C6-C5-C7 | 112.2 |
| C5-C7-C8 | 135.7 |
| C5-C7-O22 | 117.0 |
| C8-C7-O22 | 107.2 |
| C7-C8-N9 | 109.8 |
| C8-N9-C10 | 103.0 |
| N9-C10-O11 | 127.3 |
| N9-C10-O22 | 116.4 |
+++

[Task]
Write out the line before this that has "1.195".

[Answer]
| C12=O13 | 1.195 |

Selected Comments Samdech Techo Hun Sen, at the groundbreaking ceremony for the Phnom Penh-Bavet Expressway [Unofficial Translation]

(1) The ASEAN Highway Ho Chi Minh/Phnom Penh/Bangkok becomes a reality

Seeing the importance of the expressway, we started negotiations with our Chinese friend, the Chinese Road and Bridge Corporation, which has implemented the Phnom Penh-Sihanoukville Expressway project, to study the expressway project of connecting Phnom Penh with Bavet town, linking up with the expressway in Vietnam. We worked with Vietnamese friends who also build an expressway from Ho Chi Minh City to connect with us. This can be an important connection. This is part of the realization of the ASEAN Highway project, which was previously only an initiative without fund to implement. Now, through the participation of the Cambodian private sector, the ASEAN Highway between Cambodia and Vietnam or Ho Chi Minh City – Phnom Penh – Bangkok has become a reality […]

(2) The original investment project is 1,700 million dollars, including the Mekong River Bridge

The original project investment cost, which also included the cost of building the bridge across the Lower Mekong River, was up to 1.7 billion dollars […] it requires that people have to pay money when they cross the river. I told HE Sun Chanthol to find way to avoid taking money from people on crossing the bridge or for the company to increase the price (for use of) the 135 km (expressway). The toll fee was still too high. It is too expensive for anyone to use that road. People would continue to use the national road No. 1 […] and finally we decided to build the bridge ourselves. The Royal Government has invested 232,588,000 USD to build this bridge to solve the problem (of adding toll fees on) the people […] here we have two parts – one part is the company’s project of investment – which mean they build the expressway and charge toll fees. The Royal Government pays for the construction of bridge (across the Mekong) for people to cross free of charge […]

(3) If the Chinese friend deems necessary to help, will not be hostile to financial assistance

[…] Would be great if China could give more help, including for the bridges. If President Xi Jinping deems it necessary to do so, USD 50 million or USD 100 million would be awesome. I am not hostile to financial help. I asked for help to build things for the people […] the Royal Government of Cambodia […] will start freezing the budget of USD 132 million in 2024 and another USD 102 million in 2025 – making a total of (more than) 232 million dollars […] we will do that in 2 years. We have prepared a budget for approval […] should the bridge complete first, it would be better for our people to use it. Should the road complete first, and the bridge is not completed yet, the investors would lose […] His Excellency Li Keqiang, the former Chinese Prime Minister, said that in China, incomes from highways are used for small roads construction and maintenance […]

(4) The Belt and Road Initiative benefits as grants, loans, investments

This year marks the 10th anniversary of the One Belt One Road Initiative and the 65th anniversary of Cambodia-China relations. On June 22, at the Sihanoukville Special Economic Zone, along with His Excellency Wang Wentian, I held a ceremony to commemorate the 10th anniversary of the Belt and Road Initiative. Cambodia is a beneficiary of the Belt and Road Initiative, initiated by President Xi Jinping of the People’s Republic of China, with 153 countries. Cambodia benefits from this belt and road initiative through grants, loans for infrastructure construction, and investment of large projects. Sihanoukville Special Economic Zone is becoming the largest economic zone and attracting large investors […]

(5) China not only respect Cambodia’s sovereignty, but also Cambodia’s decisions

Overall, the development in Cambodia has been very fruitful. As HE Wang Wentian said, Cambodia does not hesitate to support the Belt and Road Initiative (seeing its significant role) for development, and it neither makes any country an enemy nor stops any country from developing. It has benefited us […] as the Chinese Ambassador to Cambodia, His Excellency Wang Wentian is very busy […] why? You see, this is how Cambodia develops […] the Chinese side will not be disappointed […] we are working always in consultation. The Chinese friends respect Cambodia’s request […] that’s why we work fast together. With others, if we want this one bridge, they wanted that other bridge. If we do not follow their wishes, they do not give us money […] I give high appreciation and respect to our Chinese friends who respect not only Cambodia’s sovereignty, but also Cambodia’s decisions, including those on development projects […]

(6) Never ever exceed the debt ceiling

We know very well which roads are to build first, which are to build later, because our budget is limited. We set a debt ceiling each year of how much to borrow. We are never ever to exceed the ceiling […] the Chinese friend give us the chance to submit our plan annually. Sometimes we had to change priority of the projects submitted. China followed our requests. This is a good point […] two Ministers of Economy and Finance […] know how to save money. (Thanks to their efforts) we dare take USD 232 million to build this bridge […] we had to save money for investment […] without the counterpart fund, even they are projects provided grant by friends, or loans, it would not be possible to start […] for instance, I shared the news on incomes – like in March, if I am not mistaken, of 1 billion USD in the message with members of the Cabinet. I added in the message that – “Despite rising incomes, global economic health is not good. Our income tends to stagnate or decrease. Please do not see that money and make plan to spend it wastefully” […]

(7) Unopulent but generous in hosting SEA Games and Para Games

Should the Chinese friends not provide the USD 150 million (Morodok Techo) stadium we would have difficulty in finding a place to open and close (Sea Games and ASEAN Para Games) […] we do not aim at the medal issue as a priority. We aim at achieving friendly and safety games, and welcoming guests as a big goal. I thank the Organizing Committee, the Heads of State and Government of ASEAN and Timor-Leste for sending more than 10,000 athletes to Cambodia for the SEA Games event. As of now, more than 2,000 Para Games disable athletes are competing in Cambodia. Cambodia has taken care of welfare and the facilities […] to make sure that the accommodation for contestants will be successful. We waived the payment obligation for the competition […] Cambodia is an unopulent country, but it is generous. We maybe poor in money, but our minds are not. Cambodia is small but has a generous heart […] the closing ceremony will be held on June 9. Once all the guests left, it is considered a success for us […]

(8) Hun Sen’s concept – an ASEAN football team, hosting World Cup or Olympics

I have said it already that money can be spent, but the honor, prestige, and dignity of the nation will last for generations to come. Let it be known as the Hun Sen’s style […] Hun Sen has a different point of view. We want to strengthen the unity among the more than 600 million ASEAN people through sports, traditional sports and sports for the disabled. We wanted closer people-to-people contacts through sports […] I imagine that one day ASEAN will have a football team […] China has 1.4 billion people. ASEAN has 600 million people. We can find the best 11 for the match. Cambodia may send two or one to the imagined ASEAN team […] for the time to come, we can bid for hosting the World Cup or even the Olympics. That is the concept for the future. Starting from Cambodia as a model. I hope that countries will join Cambodia’s thinking […]

(9) Should the convict enter Vietnam, please implement the extradition agreement

Let me confirm with the Vietnamese Ambassador to beware of (someone as a convicted person) using a French passport (to enter Vietnam). I have clearly received (information that) someone has had meal with that person […] I am informing the Ambassador (of Vietnam) officially and openly. His (the convicted person’s) plan to get in to Malaysia (had been asked) to leave. He also plans to come to Thailand. He (the convicted person) plans to enter Vietnam by using a French passport as a tourist. If he does enter, I would like (Vietnam) to arrest the person for me because (this person) has an arrest warrant. We have extradition with each other, have we not? It is a legal cooperation. If bad people as such comes (to your country), please catch him for me […]

(10) BM21 for warmongers and rebellion instigators

They quickly blamed me for (threatening to) shoot BM21. How about you announced in 2019 that you would come and arrest the Prime Minister and had the army turn their cannon on the Royal Government? That were the reasons that I had to use BM21. You yourself said it. You have not taken your words out yet. If you do not take that word away, I would still talk about using the BM21. That was my last resort. You came in to make war […] why did Mr. Hun Sen talk about using BM21? The reason is you threaten to stage a coup, you came to make a war, you came to arrest Hun Sen, and you called for the armed forces to shoot Hun Sen. If it is so, you are coming to make war, is it not? If you come to make war, you are to be destroyed […]./.


Opinion: The failure of the opposition in instigating 18 August event

he attempt of the opposition group overseas to incite mass protests on August 18 to provoke unrest in the country,